== To do ==
Copy the lines below from the one with "0.5572; neighbours" on.

== Input ==
<<<
Crystal structures (computed, from a machine-learned potential, ±1.2 kcal/mol per atom)

MgLu2S4
Space group Pnma (No. 62), 28 atoms in the conventional cell
Cell: a = 12.358 Å, b = 3.751 Å, c = 12.956 Å
Lu ×4 at 0.6156 0.2500 0.4232; neighbours 6 S at 2.64–2.74 Å
Lu ×4 at 0.6413 0.2500 0.7959; neighbours 6 S at 2.60–2.73 Å
Mg ×4 at 0.6155 0.7500 0.0559; neighbours 5 S at 2.56–2.61 Å
S ×4 at 0.5138 0.7500 0.8838; neighbours 3 Mg at 2.56–2.59 Å, 2 Lu at 2.70 Å
S ×4 at 0.5288 0.2500 0.6177; neighbours 4 Lu at 2.64–2.74 Å
S ×4 at 0.7226 0.2500 0.2468; neighbours 3 Lu at 2.60–2.64 Å
S ×4 at 0.7580 0.7500 0.4838; neighbours 2 Mg at 2.61 Å, 3 Lu at 2.69–2.73 Å
Volume 150.2 Å³ per formula unit, formation energy -342 kcal/mol

---

RbMgF3
Space group Pm-3m (No. 221), 5 atoms in the conventional cell
Cell: a = 4.035 Å
Rb ×1 at 0.5000 0.5000 0.5000; neighbours 12 F at 2.85 Å
Mg ×1 at 0.0000 0.0000 0.0000; neighbours 6 F at 2.02 Å
F ×3 at 0.5000 0.0000 0.0000; neighbours 2 Mg at 2.02 Å, 4 Rb at 2.85 Å
Volume 65.7 Å³ per formula unit, formation energy -413 kcal/mol
Same arrangement of atoms: BaCuO3, EuTmO3, RbHgO3, EuTcO3

---

Na2LaTaSi2SO12
Space group Cc (No. 9), 76 atoms in the conventional cell
Cell: a = 14.185 Å, b = 9.162 Å, c = 9.040 Å, β = 117.94 °
Na ×4 at 0.1519 0.0629 0.7017; neighbours 7 O at 2.28–2.61 Å
Na ×4 at 0.3687 0.2077 0.5572; neighbours 6 O at 2.32–2.95 Å
La ×4 at 0.1214 0.2703 0.0707; neighbours 7 O at 2.22–2.90 Å
Ta ×4 at 0.3835 0.2553 0.9709; neighbours 6 O at 1.89–2.14 Å
Si ×4 at 0.4852 0.4790 0.7685; neighbours 4 O at 1.60–1.67 Å
Si ×4 at 0.3606 0.9384 0.7710; neighbours 4 O at 1.57–1.66 Å
S ×4 at 0.1394 0.3950 0.7014; neighbours 4 O at 1.44–1.54 Å
O ×4 at 0.1025 0.5133 0.7656; neighbours 1 S at 1.44 Å, 1 La at 2.75 Å
O ×4 at 0.0887 0.0590 0.9091; neighbours 1 Si at 1.60 Å, 1 La at 2.34 Å, 2 Na at 2.43–2.61 Å
O ×4 at 0.9678 0.3861 0.9234; neighbours 1 Si at 1.57 Å, 1 La at 2.22 Å, 1 Na at 2.40 Å
O ×4 at 0.3571 0.0980 0.0890; neighbours 1 Si at 1.66 Å, 1 Ta at 1.93 Å, 1 Na at 2.83 Å
O ×4 at 0.4046 0.3919 0.1413; neighbours 1 Si at 1.67 Å, 1 Ta at 1.90 Å
O ×4 at 0.5510 0.2112 0.1020; neighbours 1 S at 1.51 Å, 1 Ta at 2.14 Å, 1 Na at 2.44 Å
O ×4 at 0.2608 0.1370 0.2784; neighbours 1 Si at 1.60 Å, 2 Na at 2.28–2.35 Å, 1 La at 2.33 Å
O ×4 at 0.0141 0.1351 0.1624; neighbours 1 Si at 1.60 Å, 2 Na at 2.32–2.57 Å, 1 La at 2.39 Å
O ×4 at 0.1916 0.5567 0.1069; neighbours 1 S at 1.44 Å, 1 La at 2.77 Å
O ×4 at 0.2170 0.3013 0.8500; neighbours 1 S at 1.54 Å, 1 Ta at 2.13 Å, 1 Na at 2.50 Å, 1 La at 2.90 Å
O ×4 at 0.4176 0.3951 0.8496; neighbours 1 Si at 1.65 Å, 1 Ta at 1.89 Å, 1 Na at 2.95 Å
O ×4 at 0.3491 0.1176 0.7810; neighbours 1 Si at 1.66 Å, 1 Ta at 2.00 Å, 2 Na at 2.32–2.59 Å
Volume 259.5 Å³ per formula unit, formation energy -1194 kcal/mol

---

YbPtIn4
Space group Cmcm (No. 63), 24 atoms in the conventional cell
Cell: a = 4.402 Å, b = 16.448 Å, c = 7.471 Å
Yb ×4 at 0.5000 0.8708 0.7500; neighbours 13 In at 3.18–3.89 Å, 2 Pt at 3.23 Å, 2 Yb at 4.40 Å
In ×4 at 0.5000 0.5000 0.5000; neighbours 6 In at 3.01–3.07 Å, 4 Yb at 3.58 Å
In ×4 at 0.5000 0.9358 0.2500; neighbours 1 Pt at 2.67 Å, 8 In at 3.07–3.30 Å, 3 Yb at 3.18–3.89 Å
In ×8 at 0.5000 0.6818 0.9517; neighbours 3 Pt at 2.69–2.77 Å, 6 In at 3.01–3.30 Å, 3 Yb at 3.25–3.45 Å
Pt ×4 at 0.0000 0.7268 0.7500; neighbours 7 In at 2.67–2.77 Å, 2 Yb at 3.23 Å
Volume 135.2 Å³ per formula unit, formation energy -79 kcal/mol

---

YbAs3
>>>

== Result ==
Na ×4 at 0.3687 0.2077 0.5572; neighbours 6 O at 2.32–2.95 Å
La ×4 at 0.1214 0.2703 0.0707; neighbours 7 O at 2.22–2.90 Å
Ta ×4 at 0.3835 0.2553 0.9709; neighbours 6 O at 1.89–2.14 Å
Si ×4 at 0.4852 0.4790 0.7685; neighbours 4 O at 1.60–1.67 Å
Si ×4 at 0.3606 0.9384 0.7710; neighbours 4 O at 1.57–1.66 Å
S ×4 at 0.1394 0.3950 0.7014; neighbours 4 O at 1.44–1.54 Å
O ×4 at 0.1025 0.5133 0.7656; neighbours 1 S at 1.44 Å, 1 La at 2.75 Å
O ×4 at 0.0887 0.0590 0.9091; neighbours 1 Si at 1.60 Å, 1 La at 2.34 Å, 2 Na at 2.43–2.61 Å
O ×4 at 0.9678 0.3861 0.9234; neighbours 1 Si at 1.57 Å, 1 La at 2.22 Å, 1 Na at 2.40 Å
O ×4 at 0.3571 0.0980 0.0890; neighbours 1 Si at 1.66 Å, 1 Ta at 1.93 Å, 1 Na at 2.83 Å
O ×4 at 0.4046 0.3919 0.1413; neighbours 1 Si at 1.67 Å, 1 Ta at 1.90 Å
O ×4 at 0.5510 0.2112 0.1020; neighbours 1 S at 1.51 Å, 1 Ta at 2.14 Å, 1 Na at 2.44 Å
O ×4 at 0.2608 0.1370 0.2784; neighbours 1 Si at 1.60 Å, 2 Na at 2.28–2.35 Å, 1 La at 2.33 Å
O ×4 at 0.0141 0.1351 0.1624; neighbours 1 Si at 1.60 Å, 2 Na at 2.32–2.57 Å, 1 La at 2.39 Å
O ×4 at 0.1916 0.5567 0.1069; neighbours 1 S at 1.44 Å, 1 La at 2.77 Å
O ×4 at 0.2170 0.3013 0.8500; neighbours 1 S at 1.54 Å, 1 Ta at 2.13 Å, 1 Na at 2.50 Å, 1 La at 2.90 Å
O ×4 at 0.4176 0.3951 0.8496; neighbours 1 Si at 1.65 Å, 1 Ta at 1.89 Å, 1 Na at 2.95 Å
O ×4 at 0.3491 0.1176 0.7810; neighbours 1 Si at 1.66 Å, 1 Ta at 2.00 Å, 2 Na at 2.32–2.59 Å
Volume 259.5 Å³ per formula unit, formation energy -1194 kcal/mol

---

YbPtIn4
Space group Cmcm (No. 63), 24 atoms in the conventional cell
Cell: a = 4.402 Å, b = 16.448 Å, c = 7.471 Å
Yb ×4 at 0.5000 0.8708 0.7500; neighbours 13 In at 3.18–3.89 Å, 2 Pt at 3.23 Å, 2 Yb at 4.40 Å
In ×4 at 0.5000 0.5000 0.5000; neighbours 6 In at 3.01–3.07 Å, 4 Yb at 3.58 Å
In ×4 at 0.5000 0.9358 0.2500; neighbours 1 Pt at 2.67 Å, 8 In at 3.07–3.30 Å, 3 Yb at 3.18–3.89 Å
In ×8 at 0.5000 0.6818 0.9517; neighbours 3 Pt at 2.69–2.77 Å, 6 In at 3.01–3.30 Å, 3 Yb at 3.25–3.45 Å
Pt ×4 at 0.0000 0.7268 0.7500; neighbours 7 In at 2.67–2.77 Å, 2 Yb at 3.23 Å
Volume 135.2 Å³ per formula unit, formation energy -79 kcal/mol

---

YbAs3